The current Belgian design of ONDRAF/NIRAS for geological disposal of radioactive waste in poorly indurated clay is a system of vertical shafts that give access to a network of horizontal galleries for transport and disposal of the waste. The construction of the HADES underground research laboratory (URL) in the Boom Clay formation, which began in 1980, was important for testing and improving the excavation and construction techniques used and for demonstrating the technical feasibility of building an underground repository in poorly indurated clay.
The construction of the earlier parts of the HADES URL between 1980 and 1987 proceeded manually, achieving a relatively low progress rate of 2 metres a week. During the 1990s, it was decided to extend the HADES URL with an 80 m long gallery, connecting the existing HADES URL with a newly built second shaft. This second shaft was dug between 1997 and 1999. The Connecting gallery was constructed in 2001 and 2002, using an industrial tunnelling machine. This was the first time that industrial techniques would be used to excavate a gallery in the Boom Clay at such depth, making it an important milestone in the feasibility demonstration programme of ONDRAF/NIRAS.
The first objective was to demonstrate the feasibility – from both a technical and an economic point of view – of constructing galleries in poorly indurated clay, employing industrial techniques that could be used for the full-size repository.
The second objective was to gather as much data as possible regarding the characteristics of the host rock during and after excavation. To achieve this objective, a large instrumentation programme in and around the Connecting gallery was set up as part of the CLIPEX project in order to improve understanding of the hydro-mechanical response of the host rock during and after the construction of a horizontal gallery. As the clay host rock is the main barrier in the disposal system, this understanding is important to be able to assess the long-term safety of a repository.
The 85-metre Connecting gallery was constructed in less than 6 weeks with an industrial tunneling machine. Both excavation of the clay and installation of the gallery lining were carried out fully automatically. To limit the disturbance, an expanding lining type was used: the wedge-block system; for the same reason, the lining was installed as soon as possible after excavation and a minimal excavation rate (2m/day) was imposed. The successful construction demonstrated the technical and economic feasibility of constructing galleries at great depth in poorly indurated clay.
A systematic observation of the face and side-walls during the excavation provided a useful database of the shape and orientation of encountered fractures. This way, the origin of the fractures could be explained and substantiated. No evidence of naturally occurring fractures was found. On the other hand, qualitative evidence of self-sealing of the host rock was encountered.
[numbers from a calculation, not part of this text]
~~~
Distorted molecules: computed positions (Å) and forces (kcal/mol/Å, ±0.2); atoms in the order of the SMILES, hydrogens last

O=[N+]([O-])c1ccc(/C=C(\O)CC(F)F)cc1

Energy above the relaxed shape: 166.7 kcal/mol

25
positions, forces
O 2.134 0.567 4.969 241.3 134.5 52.8
N 1.216 0.083 4.656 -352.5 -208.0 -19.9
O 0.375 -0.575 5.508 57.7 43.3 -42.4
C 0.574 -0.070 3.264 29.3 18.2 -11.2
C 1.347 0.697 2.289 -18.4 -59.2 154.6
C 0.980 0.579 1.084 -73.4 -1.3 -153.5
C -0.249 -0.127 0.776 44.4 60.1 -175.7
C -0.945 -0.149 -0.892 137.8 34.6 225.3
C -0.304 0.555 -1.720 -51.1 -59.0 -177.6
O 0.808 1.193 -1.812 91.7 34.8 -61.0
C -0.966 0.170 -3.123 1.9 64.2 -9.0
C -0.154 -0.654 -4.213 -175.5 143.7 46.2
F -0.983 -0.624 -5.304 26.1 -22.6 -2.2
F 0.813 0.137 -4.340 136.4 59.6 -62.3
C -0.919 -0.850 1.604 -46.0 -26.0 67.6
C -0.603 -0.855 2.924 95.6 58.6 68.3
H 2.204 1.201 2.591 28.7 20.8 14.5
H 1.478 1.177 0.329 -4.4 -9.4 -4.7
H -1.797 -0.603 -0.783 -103.6 -53.8 -13.0
H 1.173 1.142 -2.830 -36.7 6.3 90.0
H -1.399 1.190 -3.468 31.5 -33.9 -16.5
H -1.857 -0.312 -2.986 -49.9 -37.1 21.5
H 0.118 -1.511 -3.855 32.1 -129.7 23.6
H -1.884 -1.195 1.457 -36.2 -23.8 -27.4
H -1.207 -1.218 3.711 -7.0 -14.9 11.9

C=C(F)/C=C/CC

Energy above the relaxed shape: 85.0 kcal/mol

16
positions, forces
C 1.667 2.272 -1.166 270.8 18.7 63.7
C 0.578 1.734 -1.209 -108.9 -176.9 111.1
F -0.354 2.220 -1.880 -96.5 37.2 -62.9
C 0.159 0.459 -0.253 193.0 92.9 -71.4
C -0.948 -0.095 -0.421 -130.5 -30.5 72.3
C -1.390 -1.175 0.621 -36.5 43.0 -30.8
C -0.352 -1.812 1.390 88.0 -41.7 13.4
H 2.721 1.783 -0.564 -86.6 31.5 -38.0
H 1.945 3.081 -1.739 6.4 38.9 -25.6
H 1.123 -0.046 0.105 -41.6 22.5 6.3
H -1.742 0.444 -0.937 1.2 -9.5 -3.4
H -1.759 -1.766 -0.117 -32.5 -73.2 -37.3
H -2.292 -0.964 1.215 9.6 19.4 -4.9
H 0.066 -1.044 2.194 -8.8 -46.5 -38.0
H -0.581 -2.853 1.828 -5.3 45.5 -3.9
H 0.445 -2.178 0.565 -22.0 28.7 49.4

C=C[C@@](N)(O)CC(C)C

Energy above the relaxed shape: 45.5 kcal/mol

24
positions, forces
C -2.300 0.481 1.335 -269.5 -80.4 23.9
C -1.126 0.770 1.421 235.0 37.0 0.2
C 0.034 -0.245 1.375 -36.9 -9.8 -86.4
N 0.843 -0.269 2.546 -29.8 -45.2 -4.9
O -0.609 -1.531 1.146 24.7 14.7 28.9
C 0.944 0.030 0.035 59.1 -24.6 124.5
C 0.304 0.281 -1.228 -47.0 15.1 -58.2
C -0.512 -0.948 -1.772 89.3 8.1 -16.2
C 1.350 0.712 -2.281 35.7 -24.0 15.1
H -3.098 1.243 1.547 19.4 -14.2 -17.0
H -2.774 -0.621 1.379 36.7 58.5 -9.7
H -0.742 1.794 1.442 -7.9 -2.4 4.9
H 1.416 0.520 2.540 21.5 31.4 14.4
H 0.206 -0.355 3.340 15.4 10.8 -0.8
H 0.110 -2.088 1.453 -3.9 -16.0 -2.8
H 1.758 -0.877 0.018 -43.3 49.4 -1.7
H 1.462 0.943 0.467 3.3 -15.5 -27.8
H -0.421 1.135 -1.117 12.7 -15.8 -0.2
H 0.257 -1.774 -1.958 -26.7 16.4 13.9
H -0.846 -0.710 -2.749 -16.1 8.1 -21.2
H -1.279 -1.233 -1.141 -30.7 -16.3 26.3
H 0.918 0.957 -3.250 -1.2 -6.5 0.4
H 1.941 1.597 -1.957 -10.6 -12.2 -0.9
H 2.118 -0.160 -2.368 -29.3 33.4 -4.7

O=C(O)C/N=C/C=C/[SiH3]

Energy above the relaxed shape: 68.0 kcal/mol

18
positions, forces
O -2.852 1.271 3.433 -5.9 -10.9 66.8
C -2.178 0.426 2.896 -91.7 184.9 -131.1
O -1.711 -0.634 3.248 74.4 -139.7 35.3
C -2.107 0.874 1.346 125.0 -126.9 100.7
N -0.957 -0.025 0.929 -17.5 26.8 -52.1
C -0.364 0.442 -0.098 60.8 -24.4 -29.6
C 0.725 -0.447 -0.831 -142.5 51.1 131.0
C 1.439 0.031 -1.712 125.3 118.7 -178.9
Si 2.800 -0.972 -2.658 -11.5 31.3 16.9
H -1.160 -1.056 2.496 -23.6 26.7 20.9
H -2.878 0.496 0.858 -87.3 -23.8 -46.2
H -1.795 1.807 1.187 7.1 87.2 -4.0
H -0.433 1.510 -0.538 -9.2 -36.7 15.4
~~~
The Connecting gallery. The extension of the HADES underground research facility at Mol, Belgium.
Bastiaens W., Bernier F., Buyens M., Demarche M., Li X., Linotte J-M., Verstricht J. EURIDICE report 03-294, Mol, Belgium, 2003, 98pp.